Discographic Sources
In the list that follows, publication numbers are used to identify the source of individual recordings in the master database, which will be made available on the CLIR Web site, www.clir.org.
1. Jazz/Ragtime
1.1 Lord, Tom. 2004. The Jazz Discography, ver. 4.4. Vancouver, B.C.: Lord Music References, Inc. (CD-ROM).
2. Blues, Gospel
2.1 Dixon, Robert M. W., John Godrich, and Howard Rye. 1997. Blues & Gospel Records, 1890–1943, 4th ed. New York: Oxford University Press.
2.2 Leadbitter, Mike, and Neil Slaven. 1987. Blues Records, 1943–1970, Vol. 1 A–K. London: Record Information Services.
2.3 Hayes, Cedric J., and Robert Laughton. 1992. Gospel Records 1943–1969, A Black Music Discography. London: Record Information Services.
3. Country, Folk
3.1 Russell, Tony. 2004. Country Music Records, A Discography, 1921–1942. New York: Oxford University Press.
3.2 Numbered source not used.
Pasted in at this point: a table of results
=====
Calculated geometry of CCO[C@@H](O)COC[C@@H](C)C[C@@H](Cl)Oc1nnns1, C10H18ClN3O4S (isolated molecules, Å, at the energy minimum)

Rotational constants (GHz): 0.385, 0.141, 0.122

37
CCO[C@@H](O)COC[C@@H](C)C[C@@H](Cl)Oc1nnns1 C10H18ClN3O4S
O -2.96 1.46 -0.71
C 1.95 -2.95 -0.20
O 2.04 -0.03 1.92
H -0.97 0.06 -0.07
H -0.34 -2.52 -1.57
C 0.38 -1.69 -1.64
N 2.86 -0.48 5.49
H -4.18 2.31 -2.13
S 1.63 0.18 4.53
H 2.83 -0.53 -1.25
C 2.95 -0.26 0.84
H 1.56 0.49 -0.57
C -4.84 2.78 -0.13
H 0.53 -1.51 0.49
C -3.76 2.55 -1.15
H -2.06 -1.00 -1.01
H 2.70 -3.07 -0.98
H 3.59 -1.10 1.08
C 2.51 -0.26 3.14
H -3.13 3.44 -1.26
H 2.46 -3.02 0.76
H -2.49 0.84 -2.59
H 1.27 -3.79 -0.26
H 1.04 -1.89 -2.49
H -5.47 1.89 -0.03
N 3.80 -0.95 4.76
Cl 4.04 1.15 0.71
C -1.34 -0.17 -1.07
C 1.20 -1.63 -0.36
H -0.33 1.72 -2.29
H -5.47 3.61 -0.42
H -4.40 3.00 0.84
C -2.01 1.06 -1.63
C 2.14 -0.42 -0.41
N 3.64 -0.85 3.42
O -1.07 2.10 -1.80
O -0.29 -0.49 -1.96

-----

Electron affinities of radicals (computed, gas phase, 298.15 K, ±0.02 eV)

| radical | anion | electron affinity (eV) |
| --- | --- | --- |
| [O]N=CC1CCC(O)(O)N1 | [O-]N=CC1CCC(O)(O)N1 | 1.754 |
| COC(=O)C1CC[C](C#N)C(C(=O)O)C1 | COC(=O)C1CC[C-](C#N)C(C(=O)O)C1 | 1.864 |
| COC(=O)[C]1CCC(C#N)C(C(=O)O)C1 | COC(=O)[C-]1CCC(C#N)C(C(=O)O)C1 | 1.945 |
| ON=CC1CCC(O)(O)[N]1 | ON=CC1CCC(O)(O)[N-]1 | 2.019 |
| C=CC1C(F)N1C=N[O] | C=CC1C(F)N1C=N[O-] | 2.067 |
| [CH2]C(=O)COC(=O)NC | [CH2-]C(=O)COC(=O)NC | 2.161 |
| CC(=N)O[CH]S(C)(=O)=O | CC(=N)O[CH-]S(C)(=O)=O | 2.281 |
| COC(=O)C1CCC(C#N)[C](C(=O)O)C1 | COC(=O)C1CCC(C#N)[C-](C(=O)O)C1 | 2.343 |
| [CH2]S(=O)(=O)COC(C)=N | [CH2-]S(=O)(=O)COC(C)=N | 2.513 |
| COC(=O)C([NH])(C#N)CS(C)(=O)=O | COC(=O)C([NH-])(C#N)CS(C)(=O)=O | 2.579 |
| [O]C1(O)CCC(C=NO)N1 | [O-]C1(O)CCC(C=NO)N1 | 2.686 |
| COC(=O)C(N)(C#N)[CH]S(C)(=O)=O | COC(=O)C(N)(C#N)[CH-]S(C)(=O)=O | 2.818 |
| C[N]C(=O)OCC(C)=O | C[N-]C(=O)OCC(C)=O | 2.954 |
| [CH2]S(=O)(=O)CC(N)(C#N)C(=O)OC | [CH2-]S(=O)(=O)CC(N)(C#N)C(=O)OC | 2.962 |
| [O]B(O)Cc1cccc(Oc2ccccc2)c1 | [O-]B(O)Cc1cccc(Oc2ccccc2)c1 | 3.479 |
| COc1cc(C([NH])=O)ccc1[N+](=O)[O-] | COc1cc(C([NH-])=O)ccc1[N+](=O)[O-] | 3.541 |
| COC(=O)C1CCC(C#N)C(C([O])=O)C1 | COC(=O)C1CCC(C#N)C(C(=O)[O-])C1 | 4.115 |
=====
(end of the data)
3.3 Whitburn, Joel. 1989. Top Country Singles 1944–1988, 4th ed. Menomonee Falls, Wisc.: Record Research Inc.
4. U.S. Ethnic Groups
4.1 Spottswood, Richard. 1990. Ethnic Music on Records. Urbana: University of Illinois Press.
5. Popular/Rock/R&B
5.1 Whitburn, Joel. 1986. Pop Memories 1890–1954. Menomonee Falls, Wisc.: Record Research Inc.
5.2 Rust, Brian, and Allen G. Debus. 1989. The Complete Entertainment Discography, 1897 to 1942. New York: Da Capo Press.
5.3 Rust, Brian. 1975. The American Dance Band Discography 1917–1942. New Rochelle, N.Y.: Arlington House.
5.4 Whitburn, Joel. 1996. Top R&B Singles 1942–1995. Menomonee Falls, Wisc.: Record Research Inc.
5.5 Whitburn, Joel. 1997. Top Pop Singles 1955–1996. Menomonee Falls, Wisc.: Record Research Inc.
5.6 Whitburn, Joel. 1993. Top Pop Albums 1955–1992. Menomonee Falls, Wisc.: Record Research Inc.
5.7 McGrath, Bob. 2000. The R&B Indies. West Vancouver, B.C.: Eyeball Productions.
5.8 Whitburn, Joel. 1973. Top LP’s 1945–1972. Menomonee Falls, Wisc.: Record Research Inc.
5.9 Numbered source not used.
5.10 “New Records for Talking Machines.” The Phonoscope 1(2), December 15, 1896, p. 18. New York.
5.11 Collection of 21 catalogs and other release lists of the Columbia Phonograph Company of Washington, D.C., 1890–1894.
6. Classical
6.1 Arnold, Claude Graveley. 1997. The Orchestra on Record 1896–1926. Westport, Conn.: Greenwood Press.
6.2 Moses, Julian Morton. 1949. Collector’s Guide to American Recordings, 1895–1925. New York: American Record Collectors’ Exchange.
6.3 Clough, Francis F., and G. J. Cuming. 1952. The World’s Encyclopedia of Recorded Music. London: London Gramophone Corporation.
6.4 Myers, Kurtz. 1978. Index to Record Reviews. 5 vol. Boston: G. K. Hall.
7. Other
7.1 Rust, Brian. 1979. Discography of Historical Records on Cylinders and 78s. Westport, Conn.: Greenwood Press.
7.2 Raymond, Jack. 1998. Show Music on Record. Falls Church, Va.: Self-published.
8. National Recording Registry (Library of Congress)
8.1 National Recording Preservation Board. 2002 National Recording Registry. Available at http://www.loc.gov/rr/record/nrpb/nrpb‑2002reg.html.
8.2 National Recording Preservation Board. 2003 National Recording Registry. Available at http://www.loc.gov/rr/record/nrpb/nrpb‑2003reg.html.
Discussion of Sources
1.1 The Jazz Discography is a database on CD-ROM that brings together a large number of discographical citations previously published in other sources, supplemented by a modest amount of new research. The work covers 1896 to 2001 and claims to include 136,000 sessions and 238,000 tunes. Since it is a database, with the basic entry unit being a recording session, the sampling methodology had to be modified slightly. We sorted recording sessions by year, selected random years between 1896 and 1964, and then chose random sessions and recordings within those years.
We did not use two other well-known jazz discographies, Jazz and Ragtime Records, 1897–1942, by Brian Rust (Denver: Mainspring Press, 2002) and Jazz Records, 1942–1962, by Jorgen Jepsen (Copenhagen: Karl Emil Knudson, 1965–1966), because they are now subsets of Lord. Likewise, an “umbrella” discography similar to that of Lord, 85 Years of Recorded Jazz, by Walter Bruyninckx (CD-ROM; Mechelen, Belgium: Self-published, 2002), was not considered because it is being issued in parts and had only reached the letter “T” at the time of this study. For a detailed analysis of the Lord and Bruyninckx discographies, see Brooks 2002.
2.1 Blues & Gospel Records is the standard reference on African-American blues and gospel recordings prior to World War II. There is no known general reference to White gospel or religious music of this period, although many such listings are found in source 3.1.
<<<
Torsional energies of C[S@@](=O)c1ccc(S(C)(=O)=O)o1, calculated (gas phase, the rest relaxed at each angle, atoms numbered as in the SMILES, hydrogens last, from a machine-learned potential, ±0.1 kcal/mol)

{"c1_s2_c4_c5_angle_degrees": 0, "energy_kcal_per_mol": 2.1}
{"c1_s2_c4_c5_angle_degrees": 30, "energy_kcal_per_mol": 2.9}
{"c1_s2_c4_c5_angle_degrees": 60, "energy_kcal_per_mol": 4.2}
{"c1_s2_c4_c5_angle_degrees": 90, "energy_kcal_per_mol": 3.4}
{"c1_s2_c4_c5_angle_degrees": 120, "energy_kcal_per_mol": 2.1}
{"c1_s2_c4_c5_angle_degrees": 150, "energy_kcal_per_mol": 2.0}
{"c1_s2_c4_c5_angle_degrees": 180, "energy_kcal_per_mol": 2.8}
{"c1_s2_c4_c5_angle_degrees": 210, "energy_kcal_per_mol": 1.3}
{"c1_s2_c4_c5_angle_degrees": 240, "energy_kcal_per_mol": 0.0}
{"c1_s2_c4_c5_angle_degrees": 270, "energy_kcal_per_mol": 0.8}
{"c1_s2_c4_c5_angle_degrees": 300, "energy_kcal_per_mol": 2.2}
{"c1_s2_c4_c5_angle_degrees": 330, "energy_kcal_per_mol": 2.2}


Effects of one substituent (calculated, gas phase, 298.15 K, from a machine-learned potential, ±0.5 kcal/mol)

Bond dissociation enthalpy:

| substituent | molecule | product | bond dissociation enthalpy (kcal/mol) |
| --- | --- | --- | --- |
| H | CS(=O)(=O)CC=S | CS(=O)(=O)[CH]C=S + [H] | 84.4 |
| isopropyl | CC(C)C(=S)CS(C)(=O)=O | CC(C)C(=S)[CH]S(C)(=O)=O + [H] | 87.6 |
| aminomethyl | CS(=O)(=O)CC(=S)CN | CS(=O)(=O)[CH]C(=S)CN + [H] | 88.5 |
| 4-nitrophenyl | CS(=O)(=O)CC(=S)c1ccc([N+](=O)[O-])cc1 | CS(=O)(=O)[CH]C(=S)c1ccc([N+](=O)[O-])cc1 + [H] | 88.6 |
| fluoro | CS(=O)(=O)CC(F)=S | CS(=O)(=O)[CH]C(F)=S + [H] | 89.9 |
| bromo | CS(=O)(=O)CC(=S)Br | CS(=O)(=O)[CH]C(=S)Br + [H] | 90.3 |
| methoxy | COC(=S)CS(C)(=O)=O | COC(=S)[CH]S(C)(=O)=O + [H] | 95.4 |

Proton affinity:

| substituent | molecule | product | proton affinity (kcal/mol) |
| --- | --- | --- | --- |
| nitro | CC(=O)Oc1ccc([N+](=O)[O-])nn1 | CC(=O)Oc1ccc([N+](=O)[O-])n[nH+]1 | 210.4 |
| cyano | CC(=O)Oc1ccc(C#N)nn1 | CC(=O)Oc1ccc(C#N)n[nH+]1 | 211.6 |
| carboxy | CC(=O)Oc1ccc(C(=O)O)nn1 | CC(=O)Oc1ccc(C(=O)O)n[nH+]1 | 215.9 |
| formyl | CC(=O)Oc1ccc(C=O)nn1 | CC(=O)Oc1ccc(C=O)n[nH+]1 | 217.2 |
| hydroxymethyl | CC(=O)Oc1ccc(CO)nn1 | CC(=O)Oc1ccc(CO)n[nH+]1 | 224.8 |
| acetamido | CC(=O)Nc1ccc(OC(C)=O)nn1 | CC(=O)Nc1ccc(OC(C)=O)[nH+]n1 | 225.6 |
| methyl | CC(=O)Oc1ccc(C)nn1 | CC(=O)Oc1ccc(C)n[nH+]1 | 226.4 |
| isopropyl | CC(=O)Oc1ccc(C(C)C)nn1 | CC(=O)Oc1ccc(C(C)C)n[nH+]1 | 227.8 |

| substituent | molecule | product | proton affinity (kcal/mol) |
| --- | --- | --- | --- |
| mercapto | O=S(=O)(Cc1ccccc1)NCS | O=S(=[OH+])(Cc1ccccc1)NCS | 193.4 |
| nitro | O=[N+]([O-])CNS(=O)(=O)Cc1ccccc1 | O=[N+]([O-])CNS(=O)(=[OH+])Cc1ccccc1 | 194.7 |
| vinyl | C=CCNS(=O)(=O)Cc1ccccc1 | C=CCNS(=O)(=[OH+])Cc1ccccc1 | 198.5 |
| methyl | CCNS(=O)(=O)Cc1ccccc1 | CCNS(=O)(=[OH+])Cc1ccccc1 | 198.6 |
| isopropyl | CC(C)CNS(=O)(=O)Cc1ccccc1 | CC(C)CNS(=O)(=[OH+])Cc1ccccc1 | 199.5 |
| tert-butyl | CC(C)(C)CNS(=O)(=O)Cc1ccccc1 | CC(C)(C)CNS(=O)(=[OH+])Cc1ccccc1 | 201.1 |
| phenyl | O=S(=O)(Cc1ccccc1)NCc1ccccc1 | O=S(=[OH+])(Cc1ccccc1)NCc1ccccc1 | 202.0 |
| acetyl | CC(=O)CNS(=O)(=O)Cc1ccccc1 | CC(=O)CNS(=O)(=[OH+])Cc1ccccc1 | 206.5 |
>>>
-- end --
2.2 A second volume of Blues Records 1943–1970 was published covering the letters L through Z (Mike Leadbitter, Leslie Fancourt, and Paul Pelletier, Blues Records, 1943–1970, Vol. 2. London: Record Information Services, 1994). It is out of print, and we could not locate a copy in time for inclusion in this study. For the purposes of the study, we believe that the percentage of recordings that are protected and reissued in the letters A through K serves as a representative sample.
2.3 Gospel Records 1943–1969 is the standard reference on post–World War II Black gospel.
3.1 Country Music Records, A Discography, by Tony Russell, the long-awaited first general discography of pre–World War II country recordings, was originally scheduled for publication several years ago. Publication was delayed past the compilation of this study. However, through the kindness of Mr. Russell and the Country Music Foundation, Steven Smolian was given access to a virtually complete manuscript from which to draw a sample. A related work (Guthrie T. Meade, Dick Spottswood, and Douglas S. Meade, Country Music Sources: A Bio-Discography of Commercially Recorded Traditional Music, Chapel Hill: University of North Carolina Press, 2002) covers the same period with supplementary musicological information, but, in terms of the record listings needed for this study, it is essentially a subset of Russell.
3.3 Top Country Singles is an index to the Billboard country charts, which varied from a top-10 (or less) to a top-50 format during the pre-1965 period.
4.1 Ethnic Music on Records, published in seven volumes, is the standard reference on pre–World War II ethnic recordings made in the United States, with a few omissions (e.g., Hawaiian recordings). No general discography exists for imported or post–WWII ethnic recordings.
5.1 Pop Memories 1890–1954 claims to list recordings that made the best-seller charts during the stated period. The chart positions before 1940 are fictional and unreliable since there were no record-popularity charts at that time; after 1940, positions are based on real Billboard charts. However, the book does list a wide range of presumably popular recordings from very early periods, and it is widely used. For a detailed analysis of this book, see Brooks 1990 and Friedwald 1994.
5.2 The Complete Entertainment Discography lists popular singers, omitting a few who have major discographies of their own.
5.3 The American Dance Band Discography has some overlap with Lord (source 1.1), although ADBD focuses primarily on extensive coverage of nonjazz dance bands. This is one of the most widely used discographies among collectors of pre–WWII popular music.
5.4 Top R&B Singles 1942–1995 lists best sellers from Billboard charts.
5.5 Top Pop Singles 1955–1996 lists best sellers from Billboard charts.
5.6 Top Pop Albums 1955–1992 lists best sellers from Billboard album charts. A random sample of individual album tracks was drawn from this work for the period 1955–1964.
5.7 The R&B Indies (two volumes) contains numerical listings by label of (according to its author) “every” identifiable R&B 78-rpm and 45-rpm recording from about 1945 to the 1970s. Coverage includes blues, gospel, R&B, zydeco, soul, and funk on 4,500 independent record labels.
5.8 Top LP’s 1945–1972 is an earlier edition of source 5.6. While less detailed than the later source, it was used to provide LP listings before 1955.
5.10 Because of the limited number of listings found in modern discographies for recordings of the late 1890s, this original multilabel listing of new releases from the 1896 trade newspaper The Phonoscope was used for a limited number of selections.
5.11 Modern discographies include even fewer listings for recordings of the early 1890s, a period that is at the frontier of current research. As a result, we did not find enough listings in standard discographies to meet our quota for 1890–1894. Since only one label of this early period (Columbia) is still protected, we consulted a collection of 21 Columbia catalogs and release lists from 1890 to 1894 (photocopies in the collection of Tim Brooks) to augment the sample used to determine the percentage of protected recordings from this period that has been reissued on CD. Because this source lists only protected recordings, it was not used in compiling the sample used to determine the percentage that are protected or nonprotected.
6.1 The Orchestra on Record 1896–1926 lists classical orchestral recordings.
6.2 Collector’s Guide to American Recordings lists classical vocal recordings of the period 1895–1925. This book was first published in 1936, revised in 1949, and reprinted several times since with substantially identical contents.
6.3 The World’s Encyclopedia of Recorded Music (aka WERM) is a general list of classical records from 1925 to 1950, with supplements.
6.4 Index to Record Reviews is an index of reviews of 16,500 classical and other LPs that appeared from 1948 to the 1970s. An earlier version, Record Ratings, by Kurtz Myers and Richard S. Hill, is incorporated in the 1978 edition. To make this a selective list, we chose only recordings rated by the reviewer as neutral or positive.
Pasted in at this point: calculated results
=====
Proton affinities, calculated (isolated molecules, 298.15 K, machine-learned potential, ±2 kJ/mol)

**CS(=O)(=O)CSCS**

ion formed: atom; proton affinity (kJ/mol)
CS(=O)(=[OH+])CSCS: O; 830.2
CS(=O)(=O)CSC[SH2+]: S; 817.2
CS(=O)(=O)C[SH+]CS: S; 801.2

**CS(=O)(=O)CSC[N+](=O)[O-]**

CS(=O)(=[OH+])CSC[N+](=O)[O-]: O; 812.6
CS(=O)(=O)C[SH+]C[N+](=O)[O-]: S; 751.3

**CS(=O)(=O)CSCc1ccccc1**

CS(=O)(=[OH+])CSCc1ccccc1: O; 836.8
CS(=O)(=O)C[SH+]Cc1ccccc1: S; 827.1
=====
Back to the piece.
7.1 Discography of Historical Records on Cylinders and 78s lists historical spoken-word recordings made before 1942.
7.2 Show Music on Record lists original cast recordings from U.S. productions arranged by show. A revised electronic version of this definitive reference source by Jack Raymond is on the Library of Congress Web site (www.loc.gov/rr/record/showmusic).
8.1 2002 National Recording Registry (NRR). Under the terms of the National Recording Preservation Act of 2000, the Librarian of Congress is responsible for annually selecting a group of recordings that are “culturally, historically, or aesthetically significant.” These recordings must be at least 10 years old. Nominations are garnered from members of the public and from the National Recording Preservation Board, which is composed of leaders in the fields of music, recorded sound, and preservation. Fifty selections are announced each year; however, many are in fact groups of recordings or broadcasts. For the purposes of this study, we considered only commercial recordings as defined by this study. If the NRR entry selected represented a group of recordings, we randomly chose one recording from it. For calculation purposes, we assigned recordings drawn from the NRR to the appropriate five-year span and genre.
8.2 2003 National Recording Registry. Same rules as for 2002.
Table A-1. Estimated number of U.S. releases listed in each source
*Number of tracks that do not duplicate single releases.
**Many NRR listings are groups of recordings.